+++
# Acidities, calculated (isolated molecules, 298.15 K, ±2 kJ/mol)

## CC(=O)COP(=O)(O)O

ion formed,atom,deprotonation enthalpy (kJ/mol)
CC(=O)COP(=O)([O-])O,O,1356.0

## CC(C)(C)COP(=O)(O)O

ion formed,atom,deprotonation enthalpy (kJ/mol)
CC(C)(C)COP(=O)([O-])O,O,1373.7

## CC(C)COP(=O)(O)O

ion formed,atom,deprotonation enthalpy (kJ/mol)
CC(C)COP(=O)([O-])O,O,1376.1
+++

One line above contains "CC(C)(C)COP(=O)([O-])O,O,1373.7". Quote it in full.

CC(C)(C)COP(=O)([O-])O,O,1373.7

This is an ever-evolving list, in no particular order, of the guiding principles and values/beliefs that I live my life by. There's no source material I'm referencing here, and just sending you my vibes.

Leave things better than how you found it

Whether it's a piece of code or any random interaction, I always try my best to leave it better than how I found it. This could be just having a positive interaction with a stranger, or going above and beyond with a unit of work. This value drives me to be a little bit better every day. Being kind and respectful. Sustainable practices. I'll sometimes get it wrong, but when I do, I'm going to learn.

I find Cassidy Williams' Lift as you climb  to be an amazing example of this.

Strive for quality

I believe we've become complacent with low quality: be it goods, services, or even the interactions we have (looking at you, Twitter). I try to bring quality to everything I do. I strive to make every piece of code I write as efficient and performant as possible, but without sacrificing readability. As with everything, finding that balance is key.

Relating back to sustainability, I think (collectively) we are so focused/pressured on getting products out to market (looking at you, late-stage capitalism) that we end up with something that's low quality and low performance. I actually consider this opposite to my values as such software requires far more resources than what should be necessary. We should really strive for better, but again, I think we've become complacent with setting the quality bar fairly low.

Think beyond the first order

Too often I see poor decision making due to the lack of consideration beyond the first order. This leads to myopic results that often only benefit the individuals making those decisions, or a group closely associated with the individual.

For example, I live in the downtown of an urban area. I see, hear, and smell all of the traffic, and find it rather unfortunate how the area in which I live lacks lots of green space because of the infrastructure needed to support this traffic. Recently, a mayoral candidate was proposing a freeze of public transit, with a reduction in cost for various groups that really need it. Many of the constituents that were against this were coming from suburban areas, where they have vehicles and are upset that their tax dollars may be paying for something they don't use.

This is the height first-order thinking, and I see it all too often in these scenarios. Second-order thinkers would realize that cheaper public transit would likely:

  1. improve the lives of many families, since they would have more disposable income, and
  2. reduce traffic, since many people opt for public transit.

Third-order thinkers would then realize:

  1. public transit would improve, perhaps encouraging even more people to take it, increasing first order effects;
  2. reduce maintenance costs, since there's less traffic on the roads;
  3. reduced accidents and better emergency response, also due to less traffic; and
  4. improve the happiness of many, since commutes would be faster and those taking the bus could focus on reading, listening to music, or whatever they enjoy doing that they couldn't do while driving.

There's likely even more second and third-order effects too, but that gives you an idea. All of this is a bit hand wavy too, but it's a great picture of how to think beyond the first order.

Live with presence

We exist in a physical world with other humans, and it's good to maintain a presence that reminds of us that. For example, sharing the sidewalk with oncoming pedestrians, actively listening to someone, or acknowledging one's biases and privilege. Individuality and autonomy is important, but I believe we all need to think more deeply about how our choices impact others.

As a corollary to this, I think it's also really important to think not just about the first-order effects of the decisions we make, but as many orders beyond. It's difficult to do perfectly, and it's okay to be wrong, but I think sticking to first-order effects leads to myopic results.

Diversity, equity, and inclusion

Diversity is also the key to reaching our full potential. I see such a lack of diversity in so many areas, especially the tech industry. Research has shown time and time again that diversity leads to better outcomes, yet so many seem allergic to it. Diversity can't be a token hire either. They have to have a voice. What I often see though, is a subset of voices speaking the loudest, or gatekeeping that censors or suppresses a voice.

In that same vein, I try my best to make decisions that are equitable, which may mean giving someone more than myself to balance out our privilege. Putting us all on a level playing field is how I believe society grows to its full potential.

Inclusion is the final piece of the puzzle. It's not enough to have diversity and equity, we need to ensure everyone feels that they have a safe space to voice their thoughts and opinions.

Keep it simple

Simplicity is really important to me. I see the simplest possible form in everything I do and everything I say. This is especially true in software development, where I believe that building a simple system is a prerequisite for building a quality system. That doesn't mean some accidental complexity doesn't find its way in, but I strive to keep it to a minimum. Simple systems are:

  1. Easy to reason about, which encourages fast onboarding and easy reasoning / debugging.
  2. Easy to change, which accelerates development and reduces the cost of change.
  3. Easy to maintain, which reduces the cost of ownership.

Conciseness and precision

In all my communication and work that I do I seek to be concise. Specifically, I want to ensure I cover everything that's needed, but with as little language as possible. Comprehensive, but minimal.

Alongside this, I aim for precision in language. I try to avoid being too nitpicky, but I do believe precision is key for effective communication. A great example of this as related to software: there's a big difference between simplicity/complexity and easy/hard, and we often use the latter terms to express the former. Rich Hickey talks about this distinction in his Simple Made Easy  talk.

Be honest and true to yourself

I'm not one for any form of lying or deception. It's why sales & marketing often bother me, as they often play with the truth in such a reckless way! In every action I take, and in all of my communications, I strive to be direct and honest.

I do believe that so many people and companies aren't honest, trying to take an ostensibly positive trait and present it as the primary motivator. For example, a company may emphasize how they're helping introduce more entrepreneurs, but at the end of the day they don't truly care about that unless it's making them money (a bit cynical, perhaps). Also in that example, they're not confronting the need for increased consumerism, and the positive or negative impacts of that. Sure, the economy is happy, but are we better off as a society? These are the kinds of questions I like to confront.

Privacy and autonomy

You have probably heard someone say something along the lines of "I have nothing to hide", and that's great, but it also almost comes from a place of privilege. Various institutions still monitor and collect data from us, that can be used against anyone, but oftentimes it ends up being the minorities.

I believe that everyone, regardless of how you as an individual feel, has the right to privacy and full autonomy over themselves. Now that is only to the extent that it doesn't infringe on the rights of others or have some negative impact on others, in which case we have a more complex discussion to have. For example, vaccination can be a hot topic when it comes to bodily autonomy, but the choice to not be vaccinated can have a negative impact on society. I think autonomy is important until the autonomy can put others at risk. It's at that point that my value in community comes into play and I think about what's going to be best for us all.

Less is more

When I reflect on the society in which I live, I feel like we have such abundance and yet are still rife with problems. People building egregious amounts of wealth, generally only spending on things that will benefit them. People feeling like they need to buy things to be happy, hoarding things they don't need. Hustle culture demanding unreasonable amounts of our time, again mostly benefiting a small amount of highly privileged people.

That least one in particular is something I've realized lately is undesirable to me. We work so hard throughout our lives, and have so little time to pursue the things we are truly passionate about. And for no reason too! We talk about how amazing productivity is, and instead of taking productivity gains to give back people time, we just demand more and more from them.

I suspect that the root cause of all of this is the present form of capitalism which has manifested in North America. It demands constant and steady growth, pushing people to work harder and consume more. Our focus on growing the economy always seems to neglect the people which it's supposed to serve. Sure, it's great for the economy to grow if the wealth is being distributed more fairly and evenly, but that's not the case. The wealth gap continues to grow, preventing large amounts of our society from really self-actualizing as they have to spend so much of their time meeting basic needs.

I believe that by doing less we achieve more, as it gives us the room to focus on self-care and well-being.

More haste, less speed